**Computed geometry (isolated molecules, Å, at the energy minimum)**

C=CCOc1cccc([N+](=O)[O-])c1, C9H9NO3:

22
C=CCOc1cccc([N+](=O)[O-])c1 C9H9NO3
H -0.821 0.115 -1.919
H 0.306 -1.180 -5.175
C 1.803 0.274 1.067
C -0.697 0.663 2.116
H -1.500 -0.020 0.265
O -2.999 0.601 1.951
H 2.540 0.972 2.944
H 0.256 1.327 3.908
C 0.675 -0.014 0.291
C 1.661 0.752 2.357
N -2.045 0.870 2.667
H -0.711 0.090 -4.299
O -2.131 1.299 3.807
H 2.779 0.115 0.631
C 0.396 0.956 2.906
C -0.597 0.182 0.816
C -0.213 -0.780 -1.770
O 0.919 -0.474 -0.958
H 0.958 -2.148 -3.025
C -0.053 -0.768 -4.244
C 0.293 -1.295 -3.073
H -0.821 -1.537 -1.264

Rotational constants (GHz): 1.519, 0.419, 0.333

C=Cc1cccc(OCC#N)c1, C10H9NO:

21
C=Cc1cccc(OCC#N)c1 C10H9NO
C -1.319 -0.219 0.110
H -2.821 -1.537 -0.658
C -2.228 0.374 1.101
H 0.371 0.984 0.649
C -1.864 1.079 2.176
C -1.790 -1.221 -0.733
H -0.827 1.267 2.421
H 1.991 1.913 -0.515
H 3.614 1.293 -0.860
C 2.859 0.775 1.019
C 0.016 0.197 0.001
C -0.938 -1.824 -1.655
C 0.382 -1.424 -1.756
C 2.653 1.051 -0.415
O 2.165 -0.059 -1.120
H -2.607 1.471 2.853
H 1.060 -1.871 -2.469
H -3.282 0.185 0.932
C 0.849 -0.404 -0.927
H -1.309 -2.607 -2.301
N 3.024 0.576 2.146

Rotational constants (GHz): 1.236, 0.774, 0.509

C=Cc1cccc(OCC(C)C)c1, C12H16O:

29
C=Cc1cccc(OCC(C)C)c1 C12H16O
C -0.814 0.381 -1.090
H -3.342 1.282 -3.243
C 0.470 2.306 -2.633
H 1.268 0.276 3.421
H -1.316 -0.364 -0.493
O 1.270 0.131 0.129
H 0.711 -3.245 2.212
C 0.513 0.702 -0.844
H 2.556 0.654 2.274
H 2.516 -1.696 1.452
C 0.647 -0.832 0.963
C -3.699 -0.163 -1.787
H -1.400 2.488 -3.682
C -2.919 0.720 -2.419
C 1.655 -1.297 1.994
H 2.853 -0.478 3.598
H 0.170 -2.038 3.382
C 2.115 -0.141 2.871
H -4.724 -0.308 -2.094
C -1.514 1.027 -2.120
H 0.301 -1.676 0.358
H 0.969 3.056 -3.231
C -0.863 1.988 -2.887
H -3.347 -0.759 -0.956
C 1.161 1.670 -1.620
C 1.036 -2.409 2.831
H 1.753 -2.787 3.558
H -0.220 -0.386 1.462
H 2.195 1.900 -1.405

Rotational constants (GHz): 1.349, 0.409, 0.324

C=Cc1cccc(OCCl)c1, C9H9ClO:

20
C=Cc1cccc(OCCl)c1 C9H9ClO
O 1.310 -1.991 0.839
C -0.986 -1.668 1.104
C -2.101 0.264 0.193
H 0.106 3.703 -1.835
C 2.501 -1.682 0.218
H 1.207 2.438 -1.073
C -0.892 0.757 -0.292
H -3.008 0.830 0.031
C -2.143 -0.940 0.893
H 1.222 0.400 -0.448
H 2.362 -1.377 -0.817
C -0.878 2.046 -0.995
Cl 3.387 -0.342 1.028
C 0.204 2.760 -1.320
H -1.855 2.440 -1.249
C 0.281 0.017 -0.084
H -0.992 -2.607 1.637
H -3.085 -1.311 1.271
C 0.222 -1.184 0.602
H 3.138 -2.553 0.297

Rotational constants (GHz): 1.303, 0.696, 0.475

C=Cc1cccc(OCF)c1, C9H9FO:

20
C=Cc1cccc(OCF)c1 C9H9FO
H 0.910 -3.758 1.222
H 0.106 -0.994 -0.958
C -0.448 1.564 1.881
H -0.164 2.663 -1.955
C -0.155 1.090 -0.473
H -0.616 2.278 2.675
C -0.089 -0.688 1.152
C -0.309 0.221 2.185
H 1.510 -2.408 0.179
C -0.021 -0.272 -0.167
H 0.035 1.318 -3.934
C -0.100 1.586 -1.854
C 0.647 -2.868 0.660
H 0.066 -0.231 -2.939
H -0.361 -0.142 3.201
C -0.365 1.999 0.561
O 0.038 -2.004 1.540
H -0.472 3.050 0.329
C 0.008 0.848 -2.963
F -0.221 -3.252 -0.342

Rotational constants (GHz): 1.481, 0.887, 0.567

C=Cc1cccc(OCOC(C)=O)c1, C11H12O3:

26
C=Cc1cccc(OCOC(C)=O)c1 C11H12O3
H 0.955 2.846 -1.790
H 0.479 -0.721 0.513
C -2.906 -2.215 -1.442
H 0.239 -1.541 2.454
C 0.702 0.333 0.465
H 1.268 1.022 3.785
H 0.561 -1.281 -3.046
C 1.220 2.411 1.571
C -1.738 -1.681 -2.212
O -1.733 -1.378 -3.372
C 0.960 1.045 1.645
H -3.134 -1.540 -0.620
O 0.475 0.381 -1.960
O -0.645 -1.587 -1.405
C 0.957 2.364 -0.823
H 0.609 -1.245 4.234
C 0.950 0.393 2.961
H 1.351 -1.396 -1.427

Copy the lines before this from the one with "1.268 0.276" on.

H 1.268 0.276 3.421
H -1.316 -0.364 -0.493
O 1.270 0.131 0.129
H 0.711 -3.245 2.212
C 0.513 0.702 -0.844
H 2.556 0.654 2.274
H 2.516 -1.696 1.452
C 0.647 -0.832 0.963
C -3.699 -0.163 -1.787
H -1.400 2.488 -3.682
C -2.919 0.720 -2.419
C 1.655 -1.297 1.994
H 2.853 -0.478 3.598
H 0.170 -2.038 3.382
C 2.115 -0.141 2.871
H -4.724 -0.308 -2.094
C -1.514 1.027 -2.120
H 0.301 -1.676 0.358
H 0.969 3.056 -3.231
C -0.863 1.988 -2.887
H -3.347 -0.759 -0.956
C 1.161 1.670 -1.620
C 1.036 -2.409 2.831
H 1.753 -2.787 3.558
H -0.220 -0.386 1.462
H 2.195 1.900 -1.405

Rotational constants (GHz): 1.349, 0.409, 0.324

C=Cc1cccc(OCCl)c1, C9H9ClO:

20
C=Cc1cccc(OCCl)c1 C9H9ClO
O 1.310 -1.991 0.839
C -0.986 -1.668 1.104
C -2.101 0.264 0.193
H 0.106 3.703 -1.835
C 2.501 -1.682 0.218
H 1.207 2.438 -1.073
C -0.892 0.757 -0.292
H -3.008 0.830 0.031
C -2.143 -0.940 0.893
H 1.222 0.400 -0.448
H 2.362 -1.377 -0.817
C -0.878 2.046 -0.995
Cl 3.387 -0.342 1.028
C 0.204 2.760 -1.320
H -1.855 2.440 -1.249
C 0.281 0.017 -0.084
H -0.992 -2.607 1.637
H -3.085 -1.311 1.271
C 0.222 -1.184 0.602
H 3.138 -2.553 0.297

Rotational constants (GHz): 1.303, 0.696, 0.475

C=Cc1cccc(OCF)c1, C9H9FO:

20
C=Cc1cccc(OCF)c1 C9H9FO
H 0.910 -3.758 1.222
H 0.106 -0.994 -0.958
C -0.448 1.564 1.881
H -0.164 2.663 -1.955
C -0.155 1.090 -0.473
H -0.616 2.278 2.675
C -0.089 -0.688 1.152
C -0.309 0.221 2.185
H 1.510 -2.408 0.179
C -0.021 -0.272 -0.167
H 0.035 1.318 -3.934
C -0.100 1.586 -1.854
C 0.647 -2.868 0.660
H 0.066 -0.231 -2.939
H -0.361 -0.142 3.201
C -0.365 1.999 0.561
O 0.038 -2.004 1.540
H -0.472 3.050 0.329
C 0.008 0.848 -2.963
F -0.221 -3.252 -0.342

Rotational constants (GHz): 1.481, 0.887, 0.567

C=Cc1cccc(OCOC(C)=O)c1, C11H12O3:

26
C=Cc1cccc(OCOC(C)=O)c1 C11H12O3
H 0.955 2.846 -1.790
H 0.479 -0.721 0.513
C -2.906 -2.215 -1.442
H 0.239 -1.541 2.454
C 0.702 0.333 0.465
H 1.268 1.022 3.785
H 0.561 -1.281 -3.046
C 1.220 2.411 1.571
C -1.738 -1.681 -2.212
O -1.733 -1.378 -3.372
C 0.960 1.045 1.645
H -3.134 -1.540 -0.620
O 0.475 0.381 -1.960
O -0.645 -1.587 -1.405
C 0.957 2.364 -0.823
H 0.609 -1.245 4.234
C 0.950 0.393 2.961
H 1.351 -1.396 -1.427

NOTES ON Ian F. Spellerberg's Monitoring Ecological Change

Part B:A biological and ecological basis for monitoring

Chapter 4  Elements of Ecology and Ecological Methods

Population Size
    Changes in size are partly due to externma factors and partly due to inherent population characteristics.
    pg. 64 "This lack of detailed and continuous data from long-term population studies poses not insignificant problems in monitoring because, in the face of a multifactorial source of variability it is difficult to distinguish trends to to pollution from those which are inherent long-term cycles."

Population distribution and limits of tolerance
    organisms with narrow tolerances (or species taht are sensitive to small changes in their environment)  may be useful indicator species because changes in distribution and abundance in these species may indicate environmental perturbations like chemical pollution

Distribution Patterns
    spacial distribution can theoretically be either uniform, random or aggregated - meaning most often found sigma^2 > x bar

Population Structure
    age-class distributions of size-class distributions provide a summary of the populations status and so give a useful basis for monitoring changes in populations, mean life expectancy can be calculated

Communities and Ecosystems
    ecological community:  assemblage of interacting populatiosn of different species ina  particular area or habitat
    ecosystem:  consists of the ecological community and the abiotic environment with which it interacts in a dynamic and complex way
    study ecosystems via nutrient cycle and energy flow

Niche and Resource Partitioning
    biotic factors as well as abiotic factors are important in determinng species composition and community structure
    way to look at species interactions:
        examine how different resources such as food, space or roosting sites, etc. are divided or partitioned between different species
            first we look at the niche of each species
                niche - defined as the sum of all the relationships between the species and the environment
                                can alternatively be defined as teh activity range of each species along every dimension of the abiotic and biotic environment
    in isolation plants and animals are able to exist in a wide range of environmental conditions and that range of conditions defines it's fundamental niche
    outside the fundamental niche, the plant or animal will not survive
    in natural communties a species has a realized nice, that is in the presence of competition and predators, not all resources may be used to the extent at which it would be, if the species were in isolation - the extent to which resources are used in this situation is called the 'realized niche'

Some formulas to describe this:
        B(Breadth of niche) = 1/[(sum from i=1 to s) (P sub i) ^2] -> simpler in formula form
        Where P sub i is the frequency of utilization of each category
                    Ex.  A lizard's diet consists of 10% lizards, 40% ants and 50% spiders.
                        Using this information plug in for P sub i : .1, .4 then .5 - after squaring each, taking the inverse and summing, you end up with a measure of the breadth of the niche of
                                species of lizard.

        When species interact you can calculate the niche overlap, or how much of the resources are needed by both:
        O sub j,k (Overlap) = [(sum from i=1 to s) P sub ij * P sub ik]/[square root of ((sum from i=1 to s P sub ij ^2)*(sum from i=1 to s Psubik ^2))]   -> a lot simpler in formula form

Abundance and Rarity
    natural and unnatrual rarity exist
    commonness and rareness of a species is an important and interesting phenomenon which is basic to our understanding of the use of species richness, species diversity and other variables used in monitoring

Ecological Succession
    development of a community over time, or the process of change is called ecological succession
    although succession is a process of continual change, it can be described as a series of phases (seral stages) through which the community develops
    succession can be viewed as the development of a community from it's inception (pioneer stage) which is then replaced by a whole series of communities
    whole sequence is called a sere and each stage can be considered a community in its own right
    final, mature community is called the climax community
    in general, species richness increases as the climax community is approached
    primary succession -> establishment and development of communities in newly formed habitats
    secondary succession -> recolonizations where natural communties have been destroyed
    terrestial habitats -> climax stage usually dominated by long-lived plants
    process of natural change may be arrested by man's activites such as by burning or cutting
    ex.  Europe's heathlands are managed communities where the natural change to woodland has been arrested resulting in a plagioclimax community

Chapter 5  Ecological Methods

Qualitative and Quantitative Surveys
    what species are there?  where are they?  how many are there?  finding out what species are present in order to build a picture of species composition requires less rigorous sampling than does estimating species abundance
    to find out which species are present a useful method is to keep a cumulative record of the number of species recorded (along transects or in quadrants)
    eventually the probability fo finding a new species will diminish, which indicates a thorough sample has been made
    random stratified sampling is the most common type used
    sampling is divided on the basis of a subjective classification, and the plots are randomized
    number of sample replicates are required, and statistical analysis of these replicates gives some amount of precision

Frequency of Sampling and Location of Sampling
    monitoring requires that information is collected at intervals throughout time and the frequency of data collection is cruicial to success
    ex. sampling frequency can be twice the highest frequency of the event being monitored
    for thorough sampling of an area random selection of location is necessary, but for consistant data within an area constancy of location in necessary

Population Size
    when counting individuals, or finding an estimate of population size is hard, the population index is used:
        regular census of small sample populations
        changes in the index may reflect changes in the total population
    capture-recapture method is a popular what to estimate the size of a population
        # of marked in sample/total caught in sample   =   # marked in population/total population size
        alternatively written as   P  =  an/r
                        P is the population size
                        a is the total number of animals marked
                        n is the number of individuals caught again (marked) in a subsequent sample and
                        r is the total caught in the sample

Species Associations
   species composition, relative abundance, dominance and species associations are all important characteristics
    size of sampling quadrants has a great impact on the data recorded